____________
# Crystal structures of BaCaCeSnO6 (computed, ±6 kJ/mol)

A) P222, 145.1 Å³ per formula unit, relative energy 0.0 kJ/mol; a = 8.326 Å, b = 8.338 Å, c = 8.359 Å
   Ba: 12 O at 2.64–3.50 Å
   Ca: 4 to 8 O at 2.38–3.09 Å
   Ce: 6 O at 2.18–2.24 Å
   Sn: 6 O at 2.04–2.08 Å
   O: 1 Sn at 2.04–2.08 Å, 1 Ce at 2.18–2.24 Å, 1 to 2 Ca at 2.38–3.09 Å, 1 to 3 Ba at 2.64–3.50 Å
B) C2/c, 145.2 Å³ per formula unit, relative energy 3.7 kJ/mol; a = 8.329 Å, b = 8.298 Å, c = 8.403 Å, β = 90.2 °
   Ba: 10 O at 2.71–3.11 Å
   Ca: 6 O at 2.41–2.98 Å
   Ce: 6 O at 2.18–2.26 Å
   Sn: 6 O at 2.04–2.09 Å
   O: 1 Sn at 2.04–2.09 Å, 1 Ce at 2.18–2.26 Å, 0 to 2 Ca at 2.41–2.98 Å, 1 to 2 Ba at 2.71–3.11 Å
C) F-43m, 150.1 Å³ per formula unit, relative energy 83.3 kJ/mol; a = 8.437 Å
   Ba: 12 O at 2.98 Å
   Ca: 12 O at 2.98 Å
   Ce: 6 O at 2.18 Å
   Sn: 6 O at 2.03 Å
   O: 1 Sn at 2.03 Å, 1 Ce at 2.18 Å, 2 Ca at 2.98 Å, 2 Ba at 2.98 Å

* * *

# Crystal structures of BaCaEuBiO6

A) P2/c, 148.3 Å³ per formula unit, relative energy 0.0 kJ/mol
   Ba: 10 O at 2.62–3.18 Å
   Ca: 6 O at 2.25–2.34 Å
   Eu: 6 to 8 O at 2.28–3.10 Å
   Bi: 6 O at 2.05–2.16 Å
   O: 1 Bi at 2.05–2.16 Å, 1 Ca at 2.25–2.34 Å, 1 to 2 Ba at 2.62–3.18 Å, 1 to 2 Eu at 2.28–3.10 Å
B) P1, 148.6 Å³ per formula unit, relative energy 19.3 kJ/mol
   Ba: 12 O at 2.56–3.44 Å
   Ca: 6 O at 2.24–2.37 Å
   Eu: 6 O at 2.34–2.50 Å
   Bi: 6 O at 2.08–2.12 Å
   O: 1 Bi at 2.08–2.12 Å, 1 Ca at 2.24–2.37 Å, 1 Eu at 2.34–2.50 Å, 2 Ba at 2.56–3.44 Å
C) P-1, 150.7 Å³ per formula unit, relative energy 10.6 kJ/mol
   Ba: 10 O at 2.65–3.28 Å
   Ca: 8 O at 2.38–3.14 Å
   Eu: 6 O at 2.23–2.32 Å
   Bi: 6 O at 2.06–2.11 Å
   O: 1 Bi at 2.06–2.11 Å, 1 Eu at 2.23–2.32 Å, 1 to 2 Ba at 2.65–3.28 Å, 1 to 2 Ca at 2.38–3.14 Å

* * *

# Crystal structures of BaCaEuNbO6 (±1.5 kcal/mol)

a) F-43m, 149.1 Å³ per formula unit, energy above the lowest 28.2 kcal/mol; a = 8.417 Å
   Ba: 12 O at 2.98 Å
   Ca: 12 O at 2.98 Å
   Eu: 6 O at 2.23 Å
   Nb: 6 O at 1.97 Å
   O: 1 Nb at 1.97 Å, 1 Eu at 2.23 Å, 2 Ca at 2.98 Å, 2 Ba at 2.98 Å
b) P222, 143.6 Å³ per formula unit, energy above the lowest 5.1 kcal/mol; a = 8.302 Å, b = 8.306 Å, c = 8.330 Å
   Ba: 12 O at 2.62–3.51 Å
   Ca: 4 to 8 O at 2.35–3.11 Å
   Eu: 6 O at 2.25–2.34 Å
   Nb: 6 O at 1.96–2.04 Å
   O: 1 Nb at 1.96–2.04 Å, 1 Eu at 2.25–2.34 Å, 1 to 3 Ba at 2.62–3.51 Å, 0 to 2 Ca at 2.35–3.11 Å
c) P1, 141.2 Å³ per formula unit, energy above the lowest 0.0 kcal/mol; a = 8.254 Å, b = 8.259 Å, c = 8.283 Å, α = 89.9 °, β = 89.9 °, γ = 89.9 °
   Ba: 11 O at 2.56–3.63 Å
   Ca: 6 O at 2.26–2.44 Å
   Eu: 8 O at 2.24–3.23 Å
   Nb: 6 O at 1.91–2.17 Å
   O: 1 Nb at 1.91–2.17 Å, 1 to 2 Eu at 2.24–3.23 Å, 1 Ca at 2.26–2.44 Å, 1 to 2 Ba at 2.56–3.63 Å

* * *

# Crystal structures of BaCaEuSbO6

1) C2/c, 143.3 Å³ per formula unit, relative energy 3.2 kcal/mol; a = 8.294 Å, b = 8.274 Å, c = 8.354 Å, β = 90.1 °
   Ba: 12 O at 2.70–3.62 Å
   Ca: 6 O at 2.41–2.97 Å
   Eu: 6 O at 2.23–2.32 Å
   Sb: 6 O at 1.97–2.00 Å
   O: 1 Sb at 1.97–2.00 Å, 1 Eu at 2.23–2.32 Å, 0 to 2 Ca at 2.41–2.97 Å, 2 Ba at 2.70–3.62 Å
2) F-43m, 147.1 Å³ per formula unit, relative energy 19.9 kcal/mol; a = 8.380 Å
   Ba: 12 O at 2.97 Å
   Ca: 12 O at 2.97 Å
   Eu: 6 O at 2.23 Å
   Sb: 6 O at 1.96 Å
   O: 1 Sb at 1.96 Å, 1 Eu at 2.23 Å, 2 Ca at 2.97 Å, 2 Ba at 2.97 Å
3) P2/c, 140.7 Å³ per formula unit, relative energy 0.0 kcal/mol; a = 8.233 Å, b = 8.228 Å, c = 11.683 Å, β = 134.7 °
   Ba: 10 to 12 O at 2.61–3.56 Å
____________

Starting at the line with "2.65–3.28 Å,", write out the rest of the lines before this.

   O: 1 Bi at 2.06–2.11 Å, 1 Eu at 2.23–2.32 Å, 1 to 2 Ba at 2.65–3.28 Å, 1 to 2 Ca at 2.38–3.14 Å

* * *

# Crystal structures of BaCaEuNbO6 (±1.5 kcal/mol)

a) F-43m, 149.1 Å³ per formula unit, energy above the lowest 28.2 kcal/mol; a = 8.417 Å
   Ba: 12 O at 2.98 Å
   Ca: 12 O at 2.98 Å
   Eu: 6 O at 2.23 Å
   Nb: 6 O at 1.97 Å
   O: 1 Nb at 1.97 Å, 1 Eu at 2.23 Å, 2 Ca at 2.98 Å, 2 Ba at 2.98 Å
b) P222, 143.6 Å³ per formula unit, energy above the lowest 5.1 kcal/mol; a = 8.302 Å, b = 8.306 Å, c = 8.330 Å
   Ba: 12 O at 2.62–3.51 Å
   Ca: 4 to 8 O at 2.35–3.11 Å
   Eu: 6 O at 2.25–2.34 Å
   Nb: 6 O at 1.96–2.04 Å
   O: 1 Nb at 1.96–2.04 Å, 1 Eu at 2.25–2.34 Å, 1 to 3 Ba at 2.62–3.51 Å, 0 to 2 Ca at 2.35–3.11 Å
c) P1, 141.2 Å³ per formula unit, energy above the lowest 0.0 kcal/mol; a = 8.254 Å, b = 8.259 Å, c = 8.283 Å, α = 89.9 °, β = 89.9 °, γ = 89.9 °
   Ba: 11 O at 2.56–3.63 Å
   Ca: 6 O at 2.26–2.44 Å
   Eu: 8 O at 2.24–3.23 Å
   Nb: 6 O at 1.91–2.17 Å
   O: 1 Nb at 1.91–2.17 Å, 1 to 2 Eu at 2.24–3.23 Å, 1 Ca at 2.26–2.44 Å, 1 to 2 Ba at 2.56–3.63 Å

* * *

# Crystal structures of BaCaEuSbO6

1) C2/c, 143.3 Å³ per formula unit, relative energy 3.2 kcal/mol; a = 8.294 Å, b = 8.274 Å, c = 8.354 Å, β = 90.1 °
   Ba: 12 O at 2.70–3.62 Å
   Ca: 6 O at 2.41–2.97 Å
   Eu: 6 O at 2.23–2.32 Å
   Sb: 6 O at 1.97–2.00 Å
   O: 1 Sb at 1.97–2.00 Å, 1 Eu at 2.23–2.32 Å, 0 to 2 Ca at 2.41–2.97 Å, 2 Ba at 2.70–3.62 Å
2) F-43m, 147.1 Å³ per formula unit, relative energy 19.9 kcal/mol; a = 8.380 Å
   Ba: 12 O at 2.97 Å
   Ca: 12 O at 2.97 Å
   Eu: 6 O at 2.23 Å
   Sb: 6 O at 1.96 Å
   O: 1 Sb at 1.96 Å, 1 Eu at 2.23 Å, 2 Ca at 2.97 Å, 2 Ba at 2.97 Å
3) P2/c, 140.7 Å³ per formula unit, relative energy 0.0 kcal/mol; a = 8.233 Å, b = 8.228 Å, c = 11.683 Å, β = 134.7 °
   Ba: 10 to 12 O at 2.61–3.56 Å